== Data ==
____________
Computed vibrations (isolated molecules, harmonic):

**CO/C=C/[C@H](C=O)[S@@](C)=O, C6H10O3S**

Frequencies (harmonic, cm-1): 50, 57, 71, 79, 132, 198, 215, 241, 248, 285, 300, 322, 348, 404, 426, 612, 635, 702, 736, 835, 938, 943, 953, 977, 982, 1026, 1115, 1156, 1183, 1184, 1211, 1247, 1283, 1334, 1343, 1391, 1418, 1457, 1469, 1478, 1504, 1515, 1699, 1759, 3009, 3027, 3051, 3068, 3097, 3159, 3161, 3168, 3188, 3219
Zero-point energy: 410 kJ/mol
Entropy at 298.15 K (vibrations below 60 cm^-1 counted as 60): 456.8 J/(mol K)
Rotational constants (GHz): 1.773, 0.660, 0.580

**CO/C=C\[C@H](C=O)[S@](C)=O, C6H10O3S**

Frequencies (harmonic, cm-1): 45, 52, 69, 81, 130, 163, 186, 211, 226, 254, 292, 324, 369, 412, 462, 610, 695, 722, 736, 786, 899, 941, 945, 951, 980, 1047, 1104, 1132, 1156, 1172, 1185, 1221, 1280, 1309, 1330, 1406, 1435, 1449, 1468, 1491, 1505, 1515, 1716, 1767, 3004, 3030, 3051, 3063, 3103, 3158, 3160, 3165, 3169, 3223
Zero-point energy: 409 kJ/mol
Entropy at 298.15 K (vibrations below 60 cm^-1 counted as 60): 461.3 J/(mol K)
Rotational constants (GHz): 1.492, 0.796, 0.570

**CO/C=C\[C@H](C=O)c1ccc(Cl)cc1, C11H11ClO2**

Frequencies (harmonic, cm-1): 14, 29, 51, 61, 72, 120, 159, 178, 189, 212, 280, 327, 344, 390, 414, 415, 502, 547, 624, 652, 684, 726, 740, 761, 804, 840, 843, 922, 927, 964, 970, 983, 1036, 1052, 1119, 1122, 1130, 1158, 1185, 1199, 1200, 1222, 1250, 1280, 1313, 1314, 1342, 1407, 1430, 1441, 1488, 1506, 1514, 1529, 1621, 1642, 1717, 1777, 2934, 3025, 3038, 3095, 3158, 3166, 3176, 3187, 3211, 3212, 3222
Zero-point energy: 509 kJ/mol
Entropy at 298.15 K (vibrations below 60 cm^-1 counted as 60): 504.9 J/(mol K)
Rotational constants (GHz): 0.862, 0.335, 0.261

**CO/C=C/[C@H](Cl)C=O, C5H7ClO2**

Frequencies (harmonic, cm-1): 57, 71, 105, 150, 251, 263, 307, 322, 384, 412, 478, 652, 741, 825, 971, 977, 1000, 1090, 1148, 1184, 1195, 1221, 1240, 1283, 1334, 1388, 1408, 1478, 1505, 1516, 1700, 1786, 2951, 3029, 3100, 3129, 3171, 3198, 3205
Zero-point energy: 300 kJ/mol
Entropy at 298.15 K (vibrations below 60 cm^-1 counted as 60): 398.3 J/(mol K)
Rotational constants (GHz): 2.484, 0.867, 0.709
____________

== Task ==
Write out the line further up that has "(GHz): 1.773,".

== Answer ==
Rotational constants (GHz): 1.773, 0.660, 0.580

Andreas Gehrke 2010/2020

What’s this? Read the story behind the project here.


Year: July 2010
Location: Bushwick, Brooklyn, New York
Left: Andreas Gehrke photographed by Martin Adolfsson
Right: Martin Adolfsson photographed by Andreas Gehrke

Year: Oct 2020
Location: Red Hook, Brooklyn, New York
Left: Andreas Gehrke photographed by Martin Adolfsson
Right: Martin Adolfsson photographed by Andreas Gehrke

Q&A: Andreas Gehrke

How would you describe your work?
muted not loud 

Is there anything you want to shoot more of? 

Looking back 10 years, what has changed and what hasn’t changed?
I think the game is the same but it seems to be way easier to start a career, mainly because of the digital revolution in photography and in media. Also, there are a lot more people in the digital world who deal with photography (or images) who have no idea about copyrights or the value of an image.  

What’s the one thing that has surprised you the most in the last decade?
The photography medium is more important and popular than ever but the single image itself is deteriorating in value (and the more we all use Instagram).

Going back to 2009, is there anything in terms of your career you’d have done differently?
Good question … publishing fewer books and do more art shows instead? I don’t know ...

Has your approach to your work/profession changed - if yes, how?
Maybe when I became a father my approach to my work changed unavoidably too, simply because of time management.

Has your approach to your non-professional life changed - if yes, how?
My life definitively changed when my daughter was born ...

What do you know now, that you didn’t at the time you took the last portrait?
I’m afraid I haven’t learned much since then. Haha! 

Has your relationship to photography changed since 2009, if yes, how?
Surprisingly I’m still fascinated simply by a good photo. Doesn’t matter if it’s my own or from a colleague.

I was born in 1975 in East Berlin. In 1988, at age 12, I joined a photography club in my neighborhood. The darkroom became my sanctuary during my high-school years when the Wall fell and my hometown suddenly became a different city. Berlin in the mid-1990s was a wasteland in many ways, including the job market, so I moved to Hamburg and became an assistant to a photographer working in advertising, fashion, and portraiture. Aged 24, I began working primarily for magazines taking portraits, and architecture, and landscape photography. 

Parallel to this commissioned work, I constantly worked on my own personal projects. I photographed places whose stories are characterized by deprivation, disorientation, absence, or indeterminacy: empty spaces, wastelands, and edgelands and regions. I enjoy exhibiting my work, but I have always retained a special affection for the photography book – in my eyes, the perfect medium. In 2013, I founded my own publishing house, Drittel Books, to produce my future monographs independently and to build a platform for my artist friends’ work.

While I have taken maybe over 100 portrait commissions for magazines during my career, my personal work features few humans. This is based upon a sense that the power of the environment in which we live – from the world’s most populous cities to its most desolate landscapes – is to reveal who and what we are.